Pennsylvania Veterans Benefits & Disabled Veterans Benefits

Pennsylvania Veterans Benefits Programs
The following are the Pennsylvania veterans’ benefits programs for education, taxes, housing and employment.
Education Benefits for Veterans In Pennsylvania
In addition to federal programs such as the GI Bill, veterans benefits programs are provided by the state of Pennsylvania. The following are the Pennsylvania veterans’ benefits programs for education.
> Find VA-approved colleges and universities in Pennsylvania with our School Finder.
Education Gratuity Program
Pennsylvania offers up to $500 per term/semester up to “four scholastic years” to children of honorably discharged Veterans who have service-connected disabilities and served during a war or armed conflict. It’s also offered to qualifying children of Veterans who died in service during wartime.
Applicants must:
- Be between 16 and 23 years old
- Must live in the state five years prior to application
- Must attend a Pennsylvania school
- There must be a demonstrable financial need
Apply by contacting your County Veterans Affairs Director
State Education Assistance Program
The State Education Assistance Program (EAP) offers up to 10 semesters of financial assistance for state residents with a 6-year Guard contract and attending a PA school.
You can also use EAP with Federal Tuition Assistance (FTA) or Montgomery GI Bill – Selected Reserve (MGIB-SR), Chapter 1606.
Pennsylvania Educational Grant for Children of Service Members Declared a Prisoner of War (POW) or Missing in Action (MIA):
The Pennsylvania Higher Education Assistance Authority offers education grants to the children POWs and those listed as missing in action or MIA. The maximum award amount is $1,200, subject to availability. To qualify, applicants must be children of service members who are missing or are POWs and the service member:
- Served on active duty after January 31, 1955
- Resident of Pennsylvania for 12 months before serving on active duty
- Received an honorable discharge
To apply, call 800-692-7392 (TTY: dial 711 for the hearing impaired).
Housing Benefits for Veterans In Pennsylvania
Disabled Veterans’ Real Estate Tax Exemption
Honorably discharged disabled wartime veterans in Pennsylvania may qualify for an exemption from “all real estate taxes” on qualifying primary residences.
To qualify, the applicant must have served during wartime, must be blind or a paraplegic or have sustained the loss of two or more limbs, or have a service-connected disability, VA rated as a total or 100% permanent disability. Contact your nearest tax assessor’s office to learn how to apply.
Pennsylvania Veterans’ Homes
Pennsylvania has six veteran home facilities open to veterans and their spouses:
- The Hollidaysburg Veterans’ Home in Hollidaysburg
- The Pennsylvania Soldiers And Sailors’ Home in Erie
- Southeastern Veterans’ Center in Spring City
- Gino J. Merli Veterans’ Center in Scranton
- The Southwestern Veterans’ Center in Pittsburgh
- The Delaware Valley Veterans’ Home in Philadelphia
To qualify for care, applicants must be honorably discharged Pennsylvania residents or be the spouse of an eligible veteran. Those from other states may be allowed to apply if Pennsylvania was listed as their home of record when they entered the military.
The types of care offered may vary depending on location, but domiciliary care, skilled nursing care, and memory care are offered at most facilities in the state.
Pennsylvania Burial Benefits
The Pennsylvania Soldiers’ and Sailors’ Cemetery, often called Veterans Memorial Cemetery, is the only state-level veteran cemetery in Pennsylvania. It’s on the grounds of the Pennsylvania Soldiers’ and Sailors’ Home. To qualify for burial here, the veteran must have an Honorable discharge and be a resident of the Pennsylvania Soldiers’ and Sailors’ Home at the time of death.
Pennsylvania Veteran Hiring Preference
The State of Pennsylvania offers hiring preference for veterans competing for state jobs. Qualifying veterans may be awarded 1o points on competitive exams, with 15% added to exams for municipal jobs. There is also veteran preference offered for promotions and appointments.
RELATED: Guide to Veterans’ Preference Points
Military Retirement Pay
The State of Pennsylvania does not tax military retirement pay.
Other Veterans Benefits In Pennsylvania
Military Family Relief Assistance Program (MFRAP)
The Pennsylvania Military Family Relief Assistance Program offers military families immediate financial help in situations beyond their control. This need-based grant is offered up to 3,500 for needs, including child care, housing, food, or disaster relief.
Each application is reviewed on a case-by-case basis. No application is automatically approved, but turnaround times may be as soon as 48 hours.
To qualify, applicants must be Pennsylvania residents with 30 or more consecutive days of service on active duty with the Guard or Reserve. Former members may also qualify if medically discharged.
Apply and submit the documentation to the address specified on the form.
Veterans’ Temporary Assistance (VTA)
VTA offers temporary financial aid to qualifying disabled Pennsylvania veterans to help with food, shelter, fuel, clothing, and medical expenses.
This assistance is offered for up to $1600 in a 12-month period. If a veteran who qualifies has recently passed away, their un-remarried surviving spouse may be eligible. To apply, contact your local County Director of Veterans Affairs.
Blind Veterans’ Pension and Amputee and Paralyzed Veterans’ Pension
These pensions offer up to $150 per month for those who have an honorable discharge from the military, were a resident of Pennsylvania when they joined, and have a service-related injury or disease which resulted in a loss of vision (in the case of the Blind Veterans’ Pension) or which resulted in the loss of use of two or more extremities (in the case of the Amputee and Paralyzed Veterans’ Pension.)
Apply for this benefit or learn more with your County Director of Veterans Affairs.
For more information regarding Pennsylvania veterans’ benefits, please visit the Pennsylvania Bureau of Veterans’ Affairs
- State Veterans’ Benefits – By State
- Pennsylvania BAH Rates
- Yellow Ribbon Schools
- Choice Act: In-State Tuition Benefits For Veterans
- States Offering Free College To Veterans And Dependents
About the author
Lori Waddell serves as Co-director of an emergency response COAD in Montana, a freelance writer, and an Air Force Key Spouse. She is passionate about empowering communities and individuals through knowledge and resources. She currently lives in Montana with her husband and two children.

# Request
Copy the lines further down from the one with "-1.81 0.40" on.

# Material
=====
Geometry, computed (gas phase, Å, at the energy minimum)

32
C12H15NO3S
H 0.07 1.66 0.63
H 1.50 -0.62 -2.58
H -4.60 -0.27 1.66
C -3.53 -0.13 1.80
O 2.03 2.93 -0.46
O 1.07 1.94 -2.54
H -3.36 -0.08 2.87
H 4.44 -2.77 -0.32
H -3.89 1.84 0.83
C -2.30 0.60 -0.06
C -1.01 0.71 -0.89
H -3.03 0.17 -0.75
H -3.32 -1.84 0.41
C 4.02 -0.78 0.35
C -1.60 -0.55 0.58
H -2.45 -2.08 1.94
C 3.85 -1.87 -0.49
C 2.37 0.41 -0.91
H -1.09 0.88 -1.96
C 2.20 -0.67 -1.77
H 2.83 -2.67 -2.20
H -2.40 1.78 1.77
H -0.95 -0.22 1.40
S 1.39 1.86 -1.16
N -0.03 1.61 -0.37
C 3.27 0.38 0.14
O -0.76 -0.71 -0.60
H 3.39 1.25 0.77
C -3.05 1.21 1.10
C -2.74 -1.35 1.18
H 4.73 -0.82 1.17
C 2.95 -1.82 -1.54
SMILES: O=S(=O)(N[C@H]1O[C@@H]2CCC[C@H]21)c1ccccc1

33
C14H16O3
H 1.34 5.45 1.35
C -1.29 -3.07 -3.65
C -0.29 -3.25 -2.54
C 0.26 -1.98 0.93
C 0.12 -3.19 -0.00
H 1.09 -3.51 -0.36
H 1.08 -2.08 1.64
H 2.15 3.32 1.30
H -0.86 -3.39 -4.59
C -0.69 -2.68 -1.19
C -0.93 1.03 0.94
C 0.03 3.13 1.63
O -0.97 -0.38 -1.96
H 1.64 4.79 2.98
H -0.65 -1.81 1.49
C -1.08 2.29 1.49
H 2.38 1.09 0.33
C 1.28 2.69 1.21
H -1.81 0.40 0.83
C 0.89 5.22 2.32
C 1.41 1.42 0.66
O -0.22 4.35 2.18
O 0.78 -3.78 -2.70
H 0.49 6.13 2.76
H -1.61 -2.03 -3.69
H 1.48 -0.91 -0.47
H -2.05 2.66 1.81
H -2.18 -3.67 -3.43
H -0.36 -4.04 0.49
C -0.46 -1.15 -1.19
C 0.32 0.57 0.52
H -1.77 -2.82 -1.05
C 0.48 -0.81 -0.04
SMILES: COc1ccc([C@H]2CC[C@H](C(C)=O)C2=O)cc1
=====

# Reply
H -1.81 0.40 0.83
C 0.89 5.22 2.32
C 1.41 1.42 0.66
O -0.22 4.35 2.18
O 0.78 -3.78 -2.70
H 0.49 6.13 2.76
H -1.61 -2.03 -3.69
H 1.48 -0.91 -0.47
H -2.05 2.66 1.81
H -2.18 -3.67 -3.43
H -0.36 -4.04 0.49
C -0.46 -1.15 -1.19
C 0.32 0.57 0.52
H -1.77 -2.82 -1.05
C 0.48 -0.81 -0.04
SMILES: COc1ccc([C@H]2CC[C@H](C(C)=O)C2=O)cc1